# Task
Write out the line further on that has "(No. 1),".

# Data
# Relaxed crystal structures (computed, ±5 kJ/mol per atom)

Sc4TaFe19P12
Space group Pm (No. 6), 36 atoms in the conventional cell
Cell: a = 10.235 Å, b = 3.599 Å, c = 11.788 Å, β = 90.80 °
Sc ×1; neighbours 6 P at 2.74–2.78 Å, 11 Fe at 2.89–3.32 Å, 2 Sc at 3.60 Å, 1 Ta at 3.64 Å
Sc ×1; neighbours 6 P at 2.71–2.81 Å, 11 Fe at 2.92–3.58 Å, 1 Ta at 3.41 Å, 2 Sc at 3.60 Å
Sc ×1; neighbours 6 P at 2.73–2.77 Å, 12 Fe at 2.90–3.63 Å, 2 Sc at 3.60 Å
Sc ×1; neighbours 6 P at 2.70–2.76 Å, 12 Fe at 2.93–3.50 Å, 2 Sc at 3.60 Å
Ta ×1; neighbours 6 P at 2.50–3.25 Å, 9 Fe at 2.61–3.80 Å, 2 Sc at 3.41–3.64 Å, 2 Ta at 3.60 Å
Fe ×1; neighbours 4 P at 2.19–2.35 Å, 6 Fe at 2.48–3.50 Å, 3 Sc at 3.08–3.12 Å
Fe ×1; neighbours 4 P at 2.15–2.31 Å, 5 Fe at 2.53–2.73 Å, 3 Sc at 2.97–3.08 Å
Fe ×1; neighbours 4 P at 2.29–2.43 Å, 4 Fe at 2.45–3.44 Å, 2 Ta at 2.81 Å, 3 Sc at 3.11–3.13 Å
Fe ×1; neighbours 4 P at 2.16–2.32 Å, 5 Fe at 2.53–2.71 Å, 3 Sc at 3.05–3.08 Å
Fe ×1; neighbours 4 P at 2.28–2.35 Å, 5 Fe at 2.45–2.63 Å, 3 Sc at 3.03–3.07 Å, 1 Ta at 3.80 Å
Fe ×1; neighbours 4 P at 2.23–2.27 Å, 4 Fe at 2.56–2.58 Å, 1 Ta at 2.67 Å, 3 Sc at 2.91–3.05 Å
Fe ×1; neighbours 4 P at 2.28–2.32 Å, 5 Fe at 2.48–2.65 Å, 3 Sc at 2.99–3.05 Å
Fe ×1; neighbours 4 P at 2.22–2.27 Å, 5 Fe at 2.55–2.64 Å, 3 Sc at 2.92–2.97 Å
Fe ×1; neighbours 4 P at 2.20–2.30 Å, 5 Fe at 2.53–2.72 Å, 3 Sc at 2.90–3.07 Å
Fe ×1; neighbours 4 P at 2.19–2.28 Å, 5 Fe at 2.56–2.69 Å, 3 Sc at 2.95–3.16 Å
Fe ×1; neighbours 4 P at 2.18–2.29 Å, 5 Fe at 2.53–2.74 Å, 3 Sc at 2.89–3.07 Å
Fe ×1; neighbours 4 P at 2.25–2.32 Å, 3 Fe at 2.62–2.67 Å, 2 Ta at 2.78 Å, 3 Sc at 2.93–3.15 Å
Fe ×1; neighbours 4 P at 2.18–2.23 Å, 6 Fe at 2.52–2.62 Å, 1 Ta at 2.61 Å, 1 Sc at 2.95 Å
Fe ×1; neighbours 4 P at 2.19–2.22 Å, 8 Fe at 2.53–3.50 Å, 1 Sc at 2.92 Å
Fe ×1; neighbours 4 P at 2.20–2.27 Å, 5 Fe at 2.52–2.58 Å, 2 Ta at 2.68 Å, 1 Sc at 2.90 Å
Fe ×1; neighbours 4 P at 2.20–2.23 Å, 8 Fe at 2.53–3.44 Å, 1 Sc at 2.93 Å
Fe ×1; neighbours 5 P at 2.30–2.57 Å, 8 Fe at 2.62–2.74 Å, 2 Sc at 3.32–3.58 Å
Fe ×1; neighbours 5 P at 2.29–2.58 Å, 8 Fe at 2.54–2.76 Å, 2 Sc at 3.39–3.63 Å
Fe ×1; neighbours 5 P at 2.29–2.53 Å, 8 Fe at 2.60–2.73 Å, 2 Sc at 3.33–3.50 Å
P ×1; neighbours 7 Fe at 2.19–2.58 Å, 2 Sc at 2.76 Å, 1 Ta at 3.25 Å
P ×1; neighbours 7 Fe at 2.15–2.53 Å, 2 Sc at 2.76 Å
P ×1; neighbours 5 Fe at 2.22–2.29 Å, 2 Ta at 2.61 Å, 2 Sc at 2.75 Å
P ×1; neighbours 7 Fe at 2.16–2.57 Å, 2 Sc at 2.76 Å
P ×1; neighbours 7 Fe at 2.18–2.53 Å, 2 Sc at 2.70 Å
P ×1; neighbours 7 Fe at 2.20–2.46 Å, 2 Sc at 2.73 Å
P ×1; neighbours 5 Fe at 2.22–2.32 Å, 2 Ta at 2.57 Å, 2 Sc at 2.71 Å
P ×1; neighbours 7 Fe at 2.18–2.42 Å, 2 Sc at 2.74 Å
P ×1; neighbours 7 Fe at 2.23–2.32 Å, 2 Sc at 2.77 Å
P ×1; neighbours 6 Fe at 2.19–2.43 Å, 1 Ta at 2.50 Å, 2 Sc at 2.72 Å
P ×1; neighbours 7 Fe at 2.24–2.31 Å, 2 Sc at 2.78 Å
P ×1; neighbours 7 Fe at 2.25–2.35 Å, 2 Sc at 2.81 Å
Volume 434.2 Å³ per formula unit, formation energy -2545 kJ/mol

FePSe3
Space group R-3 (No. 148), 30 atoms in the conventional cell
Cell: a = 6.081 Å, c = 18.371 Å
Fe ×6; neighbours 6 Se at 2.43 Å
P ×6; neighbours 1 P at 2.14 Å, 3 Se at 2.26 Å
Se ×18; neighbours 1 P at 2.26 Å, 2 Fe at 2.43 Å
Volume 98.1 Å³ per formula unit, formation energy -97 kJ/mol
Same arrangement of atoms: CrGeTe3, CrSiTe3

FeSi4P4
Space group P1 (No. 1), 9 atoms in the conventional cell
Cell: a = 4.858 Å, b = 5.527 Å, c = 6.045 Å, α = 85.39 °, β = 68.40 °, γ = 70.45 °

# Answer
Space group P1 (No. 1), 9 atoms in the conventional cell